Eastern Region
Steve Flickinger, Roanoke ATCT
On Nov. 30, 2008, controller Steve Flickinger only had one chance, and one chance only, to bring N9118J safely into Roanoke.
He was working the ROA combined radar control position in the TRACON when the pilot of N9118J, en route from Detroit to Raleigh-Durham, needed a place to land due to strong headwinds. With only an hour left of fuel, the pilot would have to land at Roanoke Regional Airport, 15 miles south of his current position.
“You’re going to have to guide me into here,” explained the pilot. “I wasn’t expecting to be stuck here due to headwinds. I don’t have the approach plates.”
Steve would have to read through the LDA (Localizer Type Directional Aid) approach information necessary in order for the pilot to land. Fortunately, because of his familiarity with the local surroundings, he was able to do so as well as explain it in detail to the pilot unfamiliar with the somewhat uncommon procedure.
“It’s an ILS approach that is not lined up with the runway,” said Flickinger over radio, taking the extra time to make sure the pilot understood the necessary steps. “Basically it’s an ILS approach that is offset from the runway by 15 degrees. It won’t be straight ahead of you.”
In order to join the approach, the aircraft would have to be vectored out 15 miles because of the area’s mountainous terrain. Remaining in constant contact with the pilot, Steve gave the pilot course and altitude corrections so that the pilot could continue on a proper descent path to attempt a landing. The Roanoke LDA approach lay directly between two mountain ranges, which required Steve to pay careful attention to the aircraft’s course so that it didn’t veer to the left or right. It wasn’t until the aircraft was right over the runway that the pilot could visually pick up the runway and successfully land.
A missed approach was not an option for the pilot of N9118J. Though Steve gave the pilot part of the missed approach procedure, the aircraft didn’t have enough fuel to be granted a second try. Even after the successful landing, the aircraft only had about 30 minutes of fuel left, clearly not enough time to be vectored back out for another approach in the midst of strong headwinds.
In this specific case, precision and accuracy were vital in ensuring a safe landing. “Without Steve’s valuable assistance, I really doubt [the pilot] would have made it,” says ROA FacRep Don Stafford.
A transcript of this recording can be found here.
Listen to the highlights of this event:

To do:
Count the lines further down that hold "mol"?

Input:
=====
Vibrations (computed, gas phase, harmonic)

**C=C[C@H](C[C@H](C=C)C(C)(C)C)c1ccc(Cl)cc1, C17H23Cl**

Harmonic vibrations (cm^-1): 15, 30, 38, 50, 80, 98, 105, 110, 167, 182, 207, 217, 250, 260, 276, 278, 293, 321, 338, 351, 359, 397, 412, 417, 436, 444, 458, 525, 542, 569, 621, 643, 675, 713, 739, 794, 802, 843, 845, 875, 931, 936, 939, 950, 952, 960, 961, 974, 983, 995, 1009, 1027, 1029, 1035, 1039, 1046, 1104, 1114, 1119, 1121, 1172, 1196, 1206, 1224, 1249, 1260, 1270, 1291, 1300, 1316, 1322, 1331, 1346, 1350, 1368, 1387, 1403, 1404, 1431, 1440, 1455, 1462, 1486, 1487, 1491, 1497, 1513, 1515, 1523, 1528, 1620, 1644, 1686, 1687, 3018, 3025, 3027, 3029, 3031, 3039, 3089, 3096, 3099, 3103, 3109, 3113, 3117, 3128, 3138, 3142, 3157, 3177, 3180, 3209, 3210, 3228, 3241
Zero-point energy: 930 kJ/mol
Entropy at 298.15 K (vibrations below 60 cm^-1 counted as 60): 594.3 J/(mol K)
Rotational constants (GHz): 0.496, 0.224, 0.195

**C=C[C@H](C[C@H](C=C)C(C)(C)C)c1ccc(N)cc1, C17H25N**

Harmonic vibrations (cm^-1): 18, 35, 40, 54, 81, 99, 109, 119, 180, 194, 207, 222, 255, 260, 266, 282, 286, 315, 336, 346, 359, 395, 408, 414, 421, 444, 457, 492, 525, 545, 590, 642, 652, 662, 678, 741, 772, 797, 831, 841, 847, 876, 928, 935, 937, 949, 950, 952, 959, 972, 974, 995, 1009, 1027, 1029, 1034, 1039, 1046, 1091, 1107, 1115, 1143, 1173, 1197, 1206, 1226, 1250, 1261, 1271, 1292, 1301, 1305, 1321, 1329, 1348, 1349, 1355, 1373, 1388, 1402, 1404, 1430, 1454, 1462, 1472, 1485, 1487, 1491, 1496, 1513, 1515, 1522, 1556, 1633, 1656, 1673, 1685, 1686, 3019, 3024, 3025, 3026, 3031, 3036, 3086, 3096, 3098, 3102, 3108, 3113, 3115, 3126, 3137, 3140, 3155, 3164, 3164, 3179, 3182, 3227, 3238, 3562, 3663
Zero-point energy: 999 kJ/mol
Entropy at 298.15 K (vibrations below 60 cm^-1 counted as 60): 593.4 J/(mol K)
Rotational constants (GHz): 0.527, 0.278, 0.242

**C=C[C@@H](C[C@H](C=C)C(C)(C)C)c1ccncc1, C16H23N**

Harmonic vibrations (cm^-1): 12, 28, 42, 61, 64, 81, 94, 155, 187, 207, 219, 236, 268, 274, 276, 291, 319, 335, 357, 375, 384, 410, 429, 446, 476, 534, 554, 617, 667, 677, 693, 762, 790, 819, 843, 878, 884, 897, 936, 941, 947, 950, 959, 962, 978, 990, 1003, 1010, 1017, 1024, 1032, 1037, 1071, 1091, 1100, 1106, 1116, 1172, 1214, 1230, 1242, 1252, 1259, 1265, 1273, 1300, 1317, 1322, 1328, 1342, 1359, 1371, 1386, 1403, 1403, 1430, 1445, 1461, 1463, 1487, 1487, 1492, 1494, 1513, 1516, 1525, 1530, 1608, 1645, 1687, 1689, 3021, 3025, 3027, 3032, 3038, 3056, 3090, 3096, 3100, 3104, 3111, 3114, 3120, 3129, 3135, 3140, 3146, 3168, 3169, 3188, 3190, 3230, 3236
Zero-point energy: 924 kJ/mol
Entropy at 298.15 K (vibrations below 60 cm^-1 counted as 60): 574.4 J/(mol K)
Rotational constants (GHz): 0.778, 0.253, 0.231

**C=C[C@@H](C[C@H](C=C)C(C)=O)B(O)O, C9H15BO3**

Harmonic vibrations (cm^-1): 47, 63, 75, 88, 95, 119, 132, 153, 181, 202, 221, 258, 283, 333, 402, 416, 445, 485, 504, 567, 599, 604, 650, 665, 708, 763, 800, 809, 926, 933, 949, 959, 979, 1000, 1020, 1029, 1030, 1034, 1044, 1076, 1130, 1133, 1160, 1185, 1253, 1270, 1294, 1312, 1324, 1336, 1350, 1371, 1398, 1404, 1438, 1457, 1464, 1465, 1479, 1502, 1687, 1689, 1746, 3024, 3028, 3048, 3050, 3076, 3118, 3138, 3139, 3153, 3160, 3167, 3232, 3246, 3656, 3847
Zero-point energy: 614 kJ/mol
Entropy at 298.15 K (vibrations below 60 cm^-1 counted as 60): 507.9 J/(mol K)
Rotational constants (GHz): 0.952, 0.533, 0.495

**C=C[C@H](C[C@H](C=C)B(O)O)C(C)=O, C9H15BO3**
=====

Result:
8